/*
Calculated geometry (isolated molecules, Å, at the energy minimum)

O=C(O)c1ccc2nc(CO)[nH]c2c1, C9H8N2O3:

Rotational constants (GHz): 2.062, 0.342, 0.294

22
O=C(O)c1ccc2nc(CO)[nH]c2c1 C9H8N2O3
O -1.7463 -3.7623 0.7545
C -1.2658 -3.0156 1.5722
O -1.2360 -3.3223 2.8869
C -0.6608 -1.7010 1.2653
C -0.1295 -0.8801 2.2796
C 0.4304 0.3503 1.9860
C 0.4549 0.7563 0.6508
N 0.9462 1.9225 0.0906
C 0.7163 1.7885 -1.1897
C 1.0687 2.7956 -2.2316
O 0.6367 2.2803 -3.4807
N 0.1076 0.6175 -1.5232
C -0.0790 -0.0797 -0.3490
C -0.6440 -1.3133 -0.0705
H -1.6543 -4.1887 2.9588
H -0.1669 -1.2280 3.3001
H 0.8379 0.9844 2.7592
H 2.1479 2.9585 -2.2151
H 0.5742 3.7386 -1.9919
H 0.8643 2.9076 -4.1670
H -0.1427 0.3559 -2.4599
H -1.0596 -1.9650 -0.8252

O=C(Nc1nn[nH]n1)c1ccncn1, C6H5N7O:

Rotational constants (GHz): 2.508, 0.334, 0.295

19
O=C(Nc1nn[nH]n1)c1ccncn1 C6H5N7O
O -1.5033 0.8130 0.8439
C -0.5461 0.3062 0.3055
N -0.2406 -1.0244 0.3037
C -0.9575 -2.0308 0.9068
N -0.5240 -3.3111 0.8199
N -1.3996 -4.0252 1.4795
N -2.2934 -3.1716 1.9212
N -2.0792 -1.8996 1.5985
C 0.4615 1.1266 -0.4578
C 0.3040 2.5001 -0.5391
C 1.2712 3.1856 -1.2596
N 2.2991 2.5692 -1.8480
C 2.3477 1.2465 -1.7026
N 1.4812 0.4866 -1.0344
H 0.5975 -1.2914 -0.1937
H -3.0878 -3.4605 2.4654
H -0.5326 2.9853 -0.0615
H 1.2271 4.2605 -1.3726
H 3.1748 0.7348 -2.1748

CC(C)CC=C=CCCl, C8H13Cl:

Rotational constants (GHz): 3.027, 0.421, 0.410

22
CC(C)CC=C=CCCl C8H13Cl
C -2.0915 0.6342 -0.3681
C -1.4846 -0.5883 -1.0428
C -1.7313 -0.5521 -2.5452
C 0.0176 -0.6922 -0.7629
C 0.3305 -0.9086 0.6918
C 1.0059 -0.0706 1.4343
C 1.7011 0.7683 2.1612
C 3.1826 0.6627 2.3049
Cl 3.9928 2.1347 1.6683
H -1.9309 0.6194 0.7089
H -3.1642 0.6864 -0.5533
H -1.6379 1.5462 -0.7617
H -1.9642 -1.4841 -0.6348
H -1.3187 -1.4325 -3.0380
H -2.7973 -0.5071 -2.7663
H -1.2620 0.3301 -2.9849
H 0.5164 0.2138 -1.1134
H 0.4246 -1.5292 -1.3365
H -0.0515 -1.8148 1.1527
H 1.2063 1.5741 2.6901
H 3.5742 -0.1820 1.7489
H 3.4821 0.5915 3.3466

O=C(/C=C\c1nnon1)OC(F)(F)F, C5H2F3N3O3:

Rotational constants (GHz): 1.924, 0.324, 0.300

16
O=C(/C=C\c1nnon1)OC(F)(F)F C5H2F3N3O3
O -0.4486 -1.1872 0.4564
C -0.1363 -0.6988 -0.5832
C 1.0368 0.1594 -0.8581
C 1.6101 0.9661 0.0399
C 1.1148 1.2645 1.3776
N -0.2173 1.3228 1.7540
N -0.2542 1.6650 2.9543
O 1.0668 1.8433 3.3953
N 1.8969 1.5956 2.3637
O -0.8129 -0.9046 -1.7725
C -1.9300 -1.7033 -1.7460
F -2.3935 -1.7374 -2.9810
F -2.8651 -1.2152 -0.9532
F -1.6433 -2.9358 -1.3662
H 1.4565 0.0816 -1.8500
H 2.5191 1.4840 -0.2311
*/

One line further up contains "0.8379 0.9844". Quote it in full.

H 0.8379 0.9844 2.7592

Corporate meeting planners always need a technology futurist speakers list. After all, in fast-changing business environs, myriad organizations find themselves in perpetual need of assistance with adapting to new developments. A top technology futurist speakers list serves to help companies stay ahead of ever-changing world of technological innovation. We explain why futurologist keynotes are consistently in high demand for corporate events.

  1. Staying Ahead of the Curve – Experts provide winning insights into emerging trends and potential disruptors. In an era where technological advancements can quickly render business models obsolete, companies are eager to gain a competitive edge by anticipating and preparing for future developments. Meeting planners seek technology futurist speakers lists to help their organizations stay ahead of the curve and avoid being blindsided by rapid technological changes.
  2. Inspiring Innovation -Futurologist consultants are able to spark innovation within organizations. By presenting cutting-edge concepts and potential future scenarios, they inspire attendees to think creatively about how to leverage new technologies in their own industries. The inspiration can be a catalyst for internal innovation initiatives and help foster a culture of forward-thinking within the company.
  3. Strategic Decision-Making – The insights provided by leading technology futurist speakers lists can significantly influence strategic decision-making. Corporate leaders rely on these perspectives to inform long-term planning, resource allocation, and investment decisions. Meeting planners recognize the value of bringing in speakers who can provide this high-level, forward-looking guidance to key decision-makers.
  4. Addressing Uncertainty – In a world of increasing technological complexity and rapid change, uncertainty is a constant challenge for businesses. Sourcing a technology futurist speakers list addresses uncertainty by providing informed predictions and scenarios. Top experts offer a framework for understanding potential future states, allowing organizations to better prepare for various outcomes.
  5. Cross-Industry Relevance – Technology’s impact spans across all industries, making futurologist consulting leaders relevant to a wide range of corporate audiences. Whether it’s healthcare, finance, manufacturing, or retail, every sector is affected by technological advancements. Meeting planners appreciate the broad applicability of these speakers’ messages.
  6. Employee Engagement and Education – Keeping employees informed about future technological trends is crucial for maintaining a competitive workforce. Experts educate and excite staff about upcoming changes, helping to prepare them for future skill requirements and fostering a sense of excitement about the company’s future direction.
  7. Client and Stakeholder Communication – Companies often use corporate events to communicate with clients and stakeholders about their vision for the future. A technology futurist speakers list lends credibility and excitement to these communications, demonstrating that the company is forward-thinking and prepared for future challenges.
  8. Continuous Relevance – The rapid pace of technological change ensures that the message of trend forecasters remains perpetually relevant. As new innovations emerge and evolve, there’s always a fresh perspective or insight to be shared, keeping the demand for these speakers consistently high.
  9. Balancing Optimism and Realism – Skilled consultants strike a balance between optimism about technological possibilities and realism about challenges and ethical considerations. A balanced perspective is valuable for corporations navigating the complex interplay of technology, society, and business.

The constant need for a technology futurist speakers list among corporate meeting planners reflects the critical importance of understanding and preparing for technological change in the business world. Experts provide not just information, but inspiration, strategic insight, and a competitive edge – all of which are invaluable in today’s fast-paced, technology-driven business environment.